Give each line further on that contains "formation".

____________
## Crystal structures (calculated, machine-learned potential, ±0.03 eV per atom)

Ca8Fe5W3O24
Space group P1 (No. 1), 40 atoms in the conventional cell
Cell: a = 7.708 Å, b = 7.716 Å, c = 9.350 Å, α = 113.64 °, β = 113.62 °, γ = 91.40 °
Ca ×1 at 0.8318 0.3791 0.7426; neighbours 9 O at 2.30–2.92 Å
Ca ×1 at 0.3501 0.8974 0.7373; neighbours 8 O at 2.29–2.74 Å
Ca ×1 at 0.6384 0.6099 0.2568; neighbours 10 O at 2.31–3.14 Å
Ca ×1 at 0.1596 0.0864 0.2589; neighbours 9 O at 2.34–3.13 Å
Ca ×1 at 0.6454 0.1028 0.2621; neighbours 9 O at 2.26–3.15 Å
Ca ×1 at 0.1708 0.6219 0.2588; neighbours 9 O at 2.31–2.91 Å
Ca ×1 at 0.8415 0.9093 0.7386; neighbours 9 O at 2.35–3.13 Å
Ca ×1 at 0.3618 0.3971 0.7474; neighbours 10 O at 2.32–3.14 Å
Fe ×1 at 0.2508 0.7482 0.9975; neighbours 6 O at 1.95–2.11 Å
Fe ×1 at 0.7461 0.2515 0.0005; neighbours 6 O at 1.89–2.07 Å
Fe ×1 at 0.0001 0.0011 0.5000; neighbours 6 O at 1.93–2.08 Å
Fe ×1 at 0.5006 0.4999 0.5012; neighbours 6 O at 1.93–2.06 Å
Fe ×1 at 0.5003 0.0004 0.4995; neighbours 6 O at 1.97–2.03 Å
W ×1 at 0.9990 0.4987 0.4988; neighbours 6 O at 1.90–1.92 Å
W ×1 at 0.7516 0.7546 0.0003; neighbours 6 O at 1.89–1.95 Å
W ×1 at 0.2483 0.2470 0.0004; neighbours 6 O at 1.89–1.95 Å
O ×1 at 0.7347 0.4348 0.4528; neighbours 1 W at 1.91 Å, 1 Fe at 2.06 Å, 3 Ca at 2.34–2.72 Å
O ×1 at 0.2236 0.9380 0.4618; neighbours 2 Fe at 1.93–2.03 Å, 3 Ca at 2.31–2.52 Å
O ×1 at 0.6825 0.4899 0.9635; neighbours 1 W at 1.95 Å, 1 Fe at 2.04 Å, 3 Ca at 2.34–2.69 Å
O ×1 at 0.1778 0.9856 0.9497; neighbours 1 W at 1.89 Å, 1 Fe at 2.09 Å, 3 Ca at 2.42–2.74 Å
O ×1 at 0.7782 0.0632 0.5417; neighbours 2 Fe at 1.93–2.02 Å, 3 Ca at 2.30–2.55 Å
O ×1 at 0.2630 0.5643 0.5436; neighbours 1 W at 1.92 Å, 1 Fe at 2.06 Å, 3 Ca at 2.35–2.69 Å
O ×1 at 0.8226 0.0185 0.0471; neighbours 1 W at 1.92 Å, 1 Fe at 2.06 Å, 3 Ca at 2.43–2.74 Å
O ×1 at 0.3180 0.5051 0.0391; neighbours 1 W at 1.90 Å, 1 Fe at 2.10 Å, 3 Ca at 2.34–2.68 Å
O ×1 at 0.6896 0.6580 0.7580; neighbours 1 W at 1.92 Å, 1 Fe at 2.03 Å, 3 Ca at 2.35–3.14 Å
O ×1 at 0.1828 0.1605 0.7577; neighbours 1 W at 1.92 Å, 1 Fe at 2.03 Å, 3 Ca at 2.32–3.13 Å
O ×1 at 0.4036 0.9142 0.2475; neighbours 2 Fe at 1.95 Å, 4 Ca at 2.26–3.01 Å
O ×1 at 0.9102 0.4405 0.2574; neighbours 1 W at 1.92 Å, 1 Fe at 2.04 Å, 2 Ca at 2.41–2.50 Å
O ×1 at 0.8142 0.8439 0.2419; neighbours 1 W at 1.92 Å, 1 Fe at 2.04 Å, 3 Ca at 2.31–3.13 Å
O ×1 at 0.3162 0.3382 0.2427; neighbours 1 W at 1.91 Å, 1 Fe at 2.04 Å, 4 Ca at 2.35–3.15 Å
O ×1 at 0.0854 0.5556 0.7365; neighbours 1 W at 1.90 Å, 1 Fe at 2.07 Å, 2 Ca at 2.39–2.47 Å
O ×1 at 0.6013 0.0873 0.7591; neighbours 2 Fe at 1.89–2.02 Å, 4 Ca at 2.29–3.07 Å
O ×1 at 0.9791 0.7624 0.5474; neighbours 1 W at 1.92 Å, 1 Fe at 2.08 Å, 3 Ca at 2.36–2.69 Å
O ×1 at 0.4800 0.2754 0.5410; neighbours 2 Fe at 1.93–2.02 Å, 3 Ca at 2.33–2.59 Å
O ×1 at 0.0076 0.7242 0.0445; neighbours 1 W at 1.89 Å, 1 Fe at 2.11 Å, 3 Ca at 2.35–2.76 Å
O ×1 at 0.5159 0.2247 0.0508; neighbours 1 W at 1.95 Å, 1 Fe at 2.03 Å, 3 Ca at 2.40–2.74 Å
O ×1 at 0.5224 0.7268 0.4647; neighbours 2 Fe at 1.93–2.03 Å, 3 Ca at 2.33–2.55 Å
O ×1 at 0.0181 0.2353 0.4471; neighbours 1 W at 1.92 Å, 1 Fe at 2.07 Å, 3 Ca at 2.36–2.74 Å
O ×1 at 0.4886 0.7706 0.9435; neighbours 1 W at 1.90 Å, 1 Fe at 2.11 Å, 3 Ca at 2.39–2.78 Å
O ×1 at 0.9887 0.2780 0.9601; neighbours 1 W at 1.92 Å, 1 Fe at 2.07 Å, 3 Ca at 2.36–2.75 Å
Volume 455.3 Å³ per formula unit, formation energy -105.43 eV per formula unit

CaFeWO6
Space group P1 (No. 1), 9 atoms in the conventional cell
____________

Volume 455.3 Å³ per formula unit, formation energy -105.43 eV per formula unit